== Given ==
____________
# Relaxed crystal structures (calculated, machine-learned potential, ±0.03 eV per atom)

### BaEuZrSnO6
Space group F-43m (No. 216), 40 atoms in the conventional cell
Cell: a = 8.218 Å
Ba ×4 at 0.5000 0.5000 0.5000
Eu ×4 at 0.0000 0.0000 0.0000
Zr ×4 at 0.7500 0.2500 0.2500
Sn ×4 at 0.2500 0.2500 0.2500
O ×24 at 0.7500 0.2500 0.9982
Volume 138.7 Å³ per formula unit, formation energy -31.28 eV per formula unit

---

### Nb3TeI7
Space group P6_3mc (No. 186), 22 atoms in the conventional cell
Cell: a = 7.609 Å, c = 13.782 Å
Nb ×6 at 0.1332 0.2664 0.7499
Te ×2 at 0.0000 0.0000 0.6004
I ×2 at 0.3333 0.6667 0.8555
I ×6 at 0.8303 0.6607 0.8822
I ×6 at 0.5021 0.0042 0.6376
Volume 345.5 Å³ per formula unit, formation energy -7.31 eV per formula unit

---

### MgCrP2O7
Space group C2 (No. 5), 22 atoms in the conventional cell
Cell: a = 6.583 Å, b = 8.310 Å, c = 4.502 Å, β = 104.60 °
Mg ×2 at 0.5000 0.2783 0.5000
Cr ×2 at 0.5000 0.6557 0.5000
P ×4 at 0.7097 0.9558 0.9093
O ×4 at 0.2617 0.8124 0.2881
O ×4 at 0.6900 0.1124 0.7400
O ×4 at 0.8738 0.9651 0.2154
O ×2 at 0.5000 0.9086 0.0000
Volume 119.2 Å³ per formula unit, formation energy -29.13 eV per formula unit

---

### VO2
Space group Pc (No. 7), 12 atoms in the conventional cell
Cell: a = 2.893 Å, b = 4.741 Å, c = 9.220 Å, β = 90.59 °
V ×2 at 0.2609 0.3596 0.3541
V ×2 at 0.7079 0.1415 0.6249
O ×2 at 0.7661 0.4484 0.4850
O ×2 at 0.2596 0.9944 0.0255
O ×2 at 0.7577 0.8546 0.7704
O ×2 at 0.2482 0.6535 0.2400
Volume 31.6 Å³ per formula unit, formation energy -7.24 eV per formula unit

---

# Relaxed crystal structures (±5 kJ/mol per atom)

NiCuZn2
Space group P4/mmm (No. 123), 4 atoms in the conventional cell
Cell: a = 2.745 Å, c = 6.535 Å
Zn ×2 at 0.0000 0.0000 0.2591
Cu ×1 at 0.5000 0.5000 0.0000
Ni ×1 at 0.5000 0.5000 0.5000
Volume 49.2 Å³ per formula unit, formation energy −76 kJ/mol

ScHf3
Space group P6_3/mmc (No. 194), 8 atoms in the conventional cell
Cell: a = 6.429 Å, c = 5.059 Å
Hf ×6 at 0.3338 0.1669 0.7500
Sc ×2 at 0.6667 0.3333 0.2500
Volume 90.6 Å³ per formula unit, formation energy −1 kJ/mol
Same arrangement of atoms: K3Mg, LiCu3, Fe3Sb, Re3Os

TiV2W
Space group Pm (No. 6), 4 atoms in the conventional cell
Cell: a = 2.708 Å, b = 4.352 Å, c = 5.142 Å, β = 100.00 °
Ti ×1 at 0.1377 0.0000 0.0050
V ×1 at 0.8550 0.5000 0.2510
V ×1 at 0.6185 0.0000 0.5005
W ×1 at 0.3888 0.5000 0.7435
Volume 59.7 Å³ per formula unit, formation energy 17 kJ/mol
____________

== Exercise ==
Count the lines above that hold "Nb3TeI7".

== Solution ==
1